<<<
Crystal structures (computed, from a machine-learned potential, ±1.2 kcal/mol per atom)

### Pd13Ag3Pb6
Space group P3_121 (No. 152), 66 atoms in the conventional cell
Cell: a = 8.849 Å, c = 16.739 Å
Ag ×3 at 0.4911 0.0000 0.8333; neighbours 8 Pd at 2.67–2.76 Å, 2 Ag at 3.28 Å, 4 Pb at 3.30–3.45 Å
Ag ×6 at 0.1935 0.3129 0.0702; neighbours 8 Pd at 2.76–3.21 Å, 2 Ag at 2.98–3.28 Å, 2 Pb at 3.33–3.39 Å
Pd ×6 at 0.1602 0.3435 0.2407; neighbours 3 Pb at 2.64–2.78 Å, 3 Ag at 2.67–2.90 Å, 5 Pd at 2.86–3.07 Å
Pd ×3 at 0.4727 0.0000 0.3333; neighbours 4 Pb at 2.71–2.80 Å, 6 Pd at 2.79–3.08 Å, 2 Ag at 2.85 Å
Pd ×6 at 0.3383 0.1849 0.4313; neighbours 5 Pb at 2.73–3.10 Å, 1 Ag at 2.74 Å, 7 Pd at 2.82–3.42 Å
Pd ×3 at 0.0198 0.0000 0.3333; neighbours 4 Pb at 2.68–2.80 Å, 6 Pd at 2.80–3.07 Å, 2 Ag at 2.84 Å
Pd ×6 at 0.5006 0.0069 0.1673; neighbours 6 Pd at 2.79–2.92 Å, 5 Pb at 2.83–2.90 Å, 1 Ag at 2.86 Å
Pd ×6 at 0.3177 0.6648 0.0909; neighbours 4 Pb at 2.69–2.85 Å, 2 Ag at 2.75 Å, 6 Pd at 2.87–3.42 Å
Pd ×6 at 0.0030 0.5115 0.3311; neighbours 5 Pb at 2.74–3.15 Å, 2 Ag at 2.76–3.21 Å, 6 Pd at 2.82–3.00 Å
Pd ×3 at 0.0079 0.0000 0.8333; neighbours 6 Pd at 2.80–2.90 Å, 2 Ag at 2.86 Å, 4 Pb at 2.87–2.89 Å
Pb ×6 at 0.6188 0.3127 0.0747; neighbours 9 Pd at 2.71–3.14 Å, 2 Ag at 3.30–3.39 Å, 1 Pb at 3.62 Å
Pb ×6 at 0.1092 0.3041 0.4050; neighbours 9 Pd at 2.68–3.15 Å, 2 Ag at 3.33–3.45 Å, 1 Pb at 3.63 Å
Pb ×6 at 0.3320 0.1707 0.2463; neighbours 10 Pd at 2.64–3.10 Å, 2 Pb at 3.62 Å
Volume 378.3 Å³ per formula unit, formation energy -146 kcal/mol

---

### Pd2AgPb
Space group Fm-3m (No. 225), 16 atoms in the conventional cell
Cell: a = 6.450 Å
Ag ×4 at 0.5000 0.5000 0.5000; neighbours 8 Pd at 2.79 Å, 6 Pb at 3.22 Å
Pd ×8 at 0.7500 0.2500 0.2500; neighbours 4 Pb at 2.79 Å, 4 Ag at 2.79 Å, 6 Pd at 3.22 Å
Pb ×4 at 0.5000 0.5000 0.0000; neighbours 8 Pd at 2.79 Å, 6 Ag at 3.22 Å
Volume 67.1 Å³ per formula unit, formation energy -24 kcal/mol

---

### AgPb2SbS4
Space group Cm (No. 8), 16 atoms in the conventional cell
Cell: a = 8.384 Å, b = 8.034 Å, c = 7.109 Å, β = 124.31 °
Ag ×2 at 0.9082 0.0000 0.9321; neighbours 3 S at 2.59 Å
Sb ×2 at 0.4738 0.0000 0.9873; neighbours 3 S at 2.47–2.58 Å
Pb ×4 at 0.4972 0.2503 0.4998; neighbours 6 S at 2.77–3.06 Å
S ×4 at 0.2923 0.7711 0.0164; neighbours 1 Sb at 2.47 Å, 1 Ag at 2.59 Å, 2 Pb at 2.85–3.06 Å
S ×2 at 0.7689 0.0000 0.4993; neighbours 1 Ag at 2.60 Å, 4 Pb at 2.77–3.04 Å
S ×2 at 0.2699 0.0000 0.5487; neighbours 1 Sb at 2.58 Å, 4 Pb at 2.91 Å
Volume 197.8 Å³ per formula unit, formation energy -64 kcal/mol

---

### Ag5Pb12Sb23S48
Space group P1 (No. 1), 88 atoms in the conventional cell
Cell: a = 8.787 Å, b = 12.882 Å, c = 19.024 Å, α = 90.67 °, β = 90.37 °, γ = 90.45 °
Ag: neighbours 4 to 6 S at 2.43–3.05 Å
Sb: neighbours 2 to 6 S at 2.40–2.92 Å
Pb: neighbours 6 to 8 S at 2.72–3.57 Å
S: neighbours 1 to 2 Sb at 2.40–2.92 Å, 1 to 3 Pb at 2.72–3.57 Å, 0 to 2 Ag at 2.43–3.05 Å
Volume 2153.3 Å³ per formula unit, formation energy -676 kcal/mol

---

### AgPbSbS3
Space group P1 (No. 1), 6 atoms in the conventional cell
Cell: a = 4.194 Å, b = 5.775 Å, c = 6.701 Å, α = 65.67 °, β = 74.83 °, γ = 89.41 °
Ag ×1 at 0.9422 0.9439 0.0302; neighbours 5 S at 2.62–3.19 Å
Sb ×1 at 0.2814 0.3150 0.3358; neighbours 3 S at 2.47–2.50 Å
Pb ×1 at 0.6442 0.6648 0.6662; neighbours 6 S at 2.80–3.13 Å
S ×1 at 0.0368 0.5023 0.0085; neighbours 1 Sb at 2.50 Å, 2 Ag at 2.63–3.19 Å, 2 Pb at 2.80–3.00 Å
>>>

Give each line further up that contains "atoms".

Space group P3_121 (No. 152), 66 atoms in the conventional cell
Space group Fm-3m (No. 225), 16 atoms in the conventional cell
Space group Cm (No. 8), 16 atoms in the conventional cell
Space group P1 (No. 1), 88 atoms in the conventional cell
Space group P1 (No. 1), 6 atoms in the conventional cell